Title: Memento - part 3

Rating: R (Violence, Mild Language)

Spoilers: None

Summary: Sam and Janet talk about the time Sam has missed, and Dr McKenzie gets involved.

Disclaimer: All publicly recognisable characters and places are the property of MGM, World Gekko Corp and Double Secret productions. This piece of fan fiction was created for entertainment not monetary purposes and no infringement on copyrights or trademarks was intended. Previously unrecognised characters and places, and this story, are copyrighted to the author. Any similarity to real persons, living or dead is coincidental and not intended by the author.

Details: Angst, Jack/Janet, Hurt/Comfort, Sam/Teal'c friendship, Future Story

Archive: Heliopolis, Gateworld, Fanfiction.net

Memento - part 3

Copyright © Ruth, 2003

Sam left General Hammond's office with mixed feelings. He'd told her only that nothing of importance had happened since she'd been gone, and that he'd booked her an appointment with Dr McKenzie that afternoon. She got the distinct feeling that she was being avoided, as well, because on her journey to the office, the corridors had been conspicuously empty, though she knew very well that many officers were stationed there.

Her heart was beginning to ache. There was still no word from either Jack or Janet, and she was feeling increasingly left out. Hopefully, with Dr McKenzie's help, she would be able to remember what had happened to her, but until then nobody would tell her anything. What she missed most of all was Jack - she missed the way that he was able to make her laugh, able to relax her with just one sentence, able to make her smile with just the twinkle of his eyes. She knew that was something she probably wouldn't have again, and it broke her heart.

She opened the door of her lab and was surprised to see Janet inside, with her back to her.

"Janet?" she asked, wondering why she was there.

"Sam," Janet smiled, "Oh, God, it's so good to see you."

She came over to Sam and put her arms awkwardly around her. Sam accepted the hug, but when she tried to touch Janet she flinched under her hand and pulled away. Sam swallowed, and decided not to mention it.

"Why didn't you come and see me yesterday?" Sam asked, trying to keep the hurt from her voice.

"I was tired," Janet said, "I could barely keep my eyes open - I'm sorry, Sam, I just…"

Sam waved her hand in the air dismissively. "It's fine, Janet. You need rest, in your condition."

"Uh…yeah…about that," Janet began, knotting her hands together.

"Congratulations," Sam said, with a smile, "You'll make a great mother."

"Y-what? You really mean that?" Janet asked in disbelief.

"Of course I mean it," Sam replied, "I wouldn't have said it otherwise. You deserve it - both of you."

Janet's face fell again. "How did you…?"

"I saw you in the control room together, and then Teal'c told me. I don't know why everyone is making such a fuss, really," she lied. Inside, her heart was breaking.

"Oh, Sam, I'm so glad! I thought you'd be really mad, what with me…taking Jack away from you."

"Janet," Sam said softly, "He was never mine to lose."

"But I know that the two of you have always been close," Janet went on, "I feel so terrible…"

"Don't," Sam said reassuringly, "You and Jack deserve to be happy together. I hope you will be."

"Sam," Janet smiled tearfully, "Those words mean more to me than you will ever know."

"Come here," Sam said, pulling her friend into a gentle hug. As she felt Janet lean against her, a tear rolled out of one of her eyes. She swallowed, and forced back the tears that threatened to spill. Now was not the time to appear weak, sad, and desperate. Janet had actually come to her, and she wasn't about to ruin the moment.

"I'm sorry," Janet sniffed, "I keep crying all of the time, no reason at all…"

Sam smiled. "Don't worry about it. How far along are you?"

"Eight months," Janet said, "Nearly nine."

"Wow," Sam said, trying not to make her voice sound like a croak, "You're nearly there, Jan."

"Yeah," she said, standing up. "I'll see you soon, Sam," she smiled, leaving the room as quickly as she had entered.

As soon as Janet had gone, Sam closed the door behind her with a reassuring click. She took a deep breath, and gulped back a sob that threatened to come from her throat. She went over to her desk and sat down, feeling the familiar surface under her fingers. For a moment, she persuaded herself that she was fine, that everything would be all right. This only lasted for a matter of seconds. She sniffed, and began to cry, her head slumping down onto the desk and her body shaking with grief.

Sam woke up with a start to realise that she had just ten minutes until her appointment with Dr McKenzie.

Wiping her eyes on the sleeve of her BDU's, she made an effort to contain herself, to make herself look more presentable. It wouldn't do for McKenzie to see her in a state of hysteria before they had even had their first session together.

Ten minutes later, she stood outside of the psychiatrist's door, a feeling of dread mounting within her. She raised a heavy hand and knocked three times on the door.

"Come inside," McKenzie replied, and Sam entered the room for what was set to be an hour of certain doom.



Once inside, Sam chose the chair that was possibly the farthest away from Dr McKenzie as she could possibly manage and sat down in it, curling her fingers together and avoiding his gaze.

"Major, it may interest you to know that before you have even spent five seconds in this room, I have been able to gauge a large amount of information from your movement and gestures."

"Yes, thank you," Sam replied sarcastically, "Could we please get on with it?"

"What exactly do you think is going to go on at this meeting?" McKenzie questioned, looking at Sam over the top of his small glasses.

"Well, I'm hoping that you're gonna tell me why the hell everyone is avoiding me on base, because I certainly can't remember and nobody will tell me."

"Who has been avoiding you?" McKenzie asked.

"J…Colonel O'Neill, Doctor Fraiser, basically everyone I knew before…back in 2002."

"Your memory loss interests me, Major Carter. You see, with ordinary memory loss, it is either short-term or long-term - you can either remember everything up to a certain point, or nothing at all. Your memory loss seems to be right in the middle of your life, with a gap of just eight years. This leads me to believe that the memory loss was a deliberate action by whoever took you prisoner these last few years."

Sam nodded her head. He was making sense so far.

'''
# Reactions of MoO3 with oxides of the alkali metals (calculated, ±3 kcal/mol)

element	reaction	reaction energy per formula unit formed (kcal/mol)	change in volume (%)
Li	Li2O + MoO3 → Li2MoO4	−43	26.4
Na	Na2O + MoO3 → Na2MoO4	−74	1.3
K	K2O + MoO3 → K2MoO4	−96	9.0
Rb	Rb2O + MoO3 → Rb2MoO4	−102	10.1
Cs	Cs2O + MoO3 → Cs2MoO4	−102	7.9

# Reactions of Nb2O5 with oxides of the alkali metals (±0.3 eV)

element: Li, Na, Cs
reaction: Li2O + 2 Nb2O5 → Li2Nb4O11, Na2O + 2 Nb2O5 → Na2Nb4O11, Cs2O + 2 Nb2O5 → Cs2Nb4O11
energy per formula unit of product (eV): -1.25, -3.18, -4.46
change in volume (%): 17.5, -2.3, 7.9

# Reactions of Nb2O5 with oxides of the alkali metals (±0.08 eV)

element: Li, Na, K, Rb, Cs
reaction: Li2O + Nb2O5 ⟶ 2 LiNbO3, Na2O + Nb2O5 ⟶ 2 NaNbO3, K2O + Nb2O5 ⟶ 2 KNbO3, Rb2O + Nb2O5 ⟶ 2 RbNbO3, Cs2O + Nb2O5 ⟶ 2 CsNbO3
reaction energy per formula unit formed (eV): -0.86, -1.53, -2.05, -1.94, -1.92
'''

"There are many ways that we can go about this, Major, and I'm not sure how you wish to begin. One of the methods I saw that was quite successful in the Gulf was hypno-regression. Have you ever tried this before?"

Next comes calculated results. The piece continues afterwards.
~~~
Crystal structures (computed, from a machine-learned potential, ±0.05 eV/atom)

### Ti6BSi2
Space group P-62m (No. 189), 9 atoms in the conventional cell
Cell: a = 6.779 Å, c = 3.297 Å
Ti ×3; neighbours 2 B at 2.32 Å, 2 Si at 2.63 Å, 10 Ti at 2.82–3.30 Å
Ti ×3; neighbours 4 Si at 2.65 Å, 1 B at 2.71 Å, 12 Ti at 2.88–3.59 Å
Si ×2; neighbours 9 Ti at 2.63 Å
B ×1; neighbours 9 Ti at 2.32–2.71 Å
Volume 131.2 Å³ per formula unit, formation energy -0.658 eV/atom
Same arrangement of atoms: Y6FeSb2, Zr6PtTe2, Er6MnBi2, Lu6FeBi2

### V10BSi6
Space group P-31m (No. 162), 17 atoms in the conventional cell
Cell: a = 7.130 Å, c = 4.846 Å
V ×6; neighbours 1 B at 2.14 Å, 5 Si at 2.48–2.68 Å, 10 V at 2.95–3.03 Å
V ×2; neighbours 8 V at 2.42–3.01 Å, 6 Si at 2.50 Å
V ×2; neighbours 8 V at 2.42–2.99 Å, 6 Si at 2.49 Å
Si ×6; neighbours 9 V at 2.48–2.68 Å
B ×1; neighbours 6 V at 2.14 Å
Volume 213.4 Å³ per formula unit, formation energy -0.603 eV/atom
Same arrangement of atoms: Al6Zr10O, Ta10Al6B, Nb10Ge6C

### V5BSi3
Space group P6_3/mcm (No. 193), 18 atoms in the conventional cell
Cell: a = 7.184 Å, c = 4.834 Å
V ×4; neighbours 8 V at 2.42–3.01 Å, 6 Si at 2.50 Å
V ×6; neighbours 2 B at 2.15 Å, 5 Si at 2.52–2.66 Å, 10 V at 3.00–3.09 Å
Si ×6; neighbours 9 V at 2.50–2.66 Å
B ×2; neighbours 6 V at 2.15 Å
Volume 108.0 Å³ per formula unit, formation energy -0.612 eV/atom
Same arrangement of atoms: Ce5NiPb3, Al3Hf5N, La5Pb3Sb, Zr5GeSb3
~~~
-- end --

"Yes, back when we thought that Daniel had been killed," Sam said.

McKenzie smirked. "And which particular incident was that?"

"I…uh…the first one…after Abydos," Sam continued, without paying attention to McKenzie's joke.

"And how effective was it to you then?" McKenzie questioned.

"It worked very well, actually," Sam admitted.

"Very well, Major, if you're happy with this course of action, I'd like to proceed immediately. You take all the time you need, as I have no other appointments today."

"Not a popular guy, huh?" Sam asked, with a small smile.

"Well, then it looks like we have something in common," McKenzie shot back.

"I'd like you to close your eyes, and think back to the last time that you were in the gate room with SG-1, in 2002. Are you there? Good. Now, tell me what you see."

[numbers from a calculation, not part of this article]
'''
# Crystal structures of NaMgCr3O8 (calculated, ±7 meV/atom)

a) P1, 155.2 Å³ per formula unit, relative energy 0 meV/atom; a = 5.136 Å, b = 5.168 Å, c = 6.446 Å, α = 90.3 °, β = 90.1 °, γ = 114.9 °
   Na: 6 O at 2.30–2.40 Å
   Mg: 4 O at 1.96–2.01 Å
   Cr: 4 to 6 O at 1.59–2.02 Å
   O: 1 to 2 Cr at 1.59–2.02 Å, 0 to 1 Na at 2.30–2.40 Å, 0 to 1 Mg at 1.96–2.01 Å
b) P1, 168.7 Å³ per formula unit, relative energy 20 meV/atom; a = 4.876 Å, b = 5.344 Å, c = 7.438 Å, α = 77.3 °, β = 78.5 °, γ = 64.0 °
   Na: 5 O at 2.29–2.82 Å
   Mg: 4 O at 1.93–2.01 Å
   Cr: 4 to 6 O at 1.66–2.01 Å
   O: 1 to 2 Cr at 1.66–2.01 Å, 0 to 1 Mg at 1.93–2.01 Å, 0 to 1 Na at 2.29–2.82 Å
c) C2, 155.5 Å³ per formula unit, relative energy 83 meV/atom; a = 7.848 Å, b = 5.808 Å, c = 6.907 Å, β = 99.1 °
   Na: 6 O at 2.19–2.63 Å
   Mg: 4 O at 1.99–2.05 Å
   Cr: 4 to 6 O at 1.65–2.06 Å
   O: 1 to 2 Cr at 1.65–2.06 Å, 0 to 2 Na at 2.19–2.63 Å, 0 to 1 Mg at 1.99–2.05 Å


Crystal structures (calculated, ±6 kJ/mol per atom)

Zn2CoH8P2O12
Space group Pnma (No. 62), 100 atoms in the conventional cell
Cell: a = 10.596 Å, b = 18.679 Å, c = 4.925 Å
Zn ×8 at 0.1435 0.5028 0.7837; neighbours 4 O at 1.90–1.98 Å
Co ×4 at 0.7692 0.7500 0.5797; neighbours 6 O at 2.07–2.19 Å
P ×8 at 0.8950 0.5943 0.7226; neighbours 4 O at 1.51–1.57 Å
H ×8 at 0.8884 0.7902 0.1294; neighbours 1 O at 0.98 Å
H ×8 at 0.6231 0.7903 0.9825; neighbours 1 O at 0.97 Å
H ×8 at 0.6062 0.6435 0.4493; neighbours 1 O at 0.98 Å
H ×8 at 0.7367 0.6347 0.3133; neighbours 1 O at 0.97 Å
O ×8 at 0.8516 0.6681 0.8033; neighbours 1 P at 1.51 Å, 1 Co at 2.08 Å
O ×8 at 0.0293 0.5806 0.8274; neighbours 1 P at 1.54 Å, 1 Zn at 1.90 Å
O ×8 at 0.1149 0.4162 0.5854; neighbours 1 P at 1.53 Å, 1 Zn at 1.91 Å
O ×8 at 0.1911 0.4646 0.1438; neighbours 1 P at 1.57 Å, 2 Zn at 1.98 Å
O ×4 at 0.8948 0.7500 0.2553; neighbours 2 H at 0.98 Å, 1 Co at 2.08 Å
O ×4 at 0.6234 0.7500 0.8582; neighbours 2 H at 0.97 Å, 1 Co at 2.07 Å
O ×8 at 0.6691 0.6692 0.3414; neighbours 2 H at 0.97 Å, 1 Co at 2.19 Å
Volume 243.7 Å³ per formula unit, formation energy -4104 kJ/mol

---

K2Zn2Si8O19
Space group C2 (No. 5), 62 atoms in the conventional cell
Cell: a = 13.697 Å, b = 5.049 Å, c = 12.416 Å, β = 107.10 °
K ×4 at 0.8778 0.4688 0.8522; neighbours 10 O at 2.78–3.48 Å
Zn ×4 at 0.8003 0.5059 0.0883; neighbours 4 O at 1.90–2.00 Å
Si ×4 at 0.5032 0.6374 0.6665; neighbours 4 O at 1.60 Å
Si ×4 at 0.5724 0.4974 0.9241; neighbours 4 O at 1.59–1.64 Å
Si ×4 at 0.8747 0.6490 0.5739; neighbours 4 O at 1.60 Å
Si ×4 at 0.7943 0.4175 0.3397; neighbours 4 O at 1.58–1.63 Å
O ×4 at 0.8219 0.6355 0.4404; neighbours 2 Si at 1.60–1.62 Å
O ×4 at 0.5132 0.6109 0.7985; neighbours 2 Si at 1.61–1.64 Å, 1 K at 2.81 Å
O ×4 at 0.7437 0.0473 0.7812; neighbours 1 Si at 1.58 Å, 1 Zn at 1.90 Å, 2 K at 2.78–3.42 Å
O ×2 at 0.0000 0.1008 0.0000; neighbours 2 Si at 1.64 Å, 2 K at 2.80 Å
O ×4 at 0.6080 0.7236 0.6450; neighbours 2 Si at 1.60–1.62 Å
O ×4 at 0.9172 0.3607 0.6202; neighbours 2 Si at 1.61 Å, 1 K at 3.13 Å
O ×4 at 0.9669 0.8602 0.6037; neighbours 2 Si at 1.61 Å
O ×4 at 0.5812 0.1840 0.9283; neighbours 1 Si at 1.59 Å, 1 Zn at 1.92 Å, 2 K at 2.83–2.88 Å
O ×4 at 0.7952 0.7268 0.6415; neighbours 2 Si at 1.61–1.63 Å, 1 K at 2.84 Å
O ×4 at 0.6823 0.6448 0.9650; neighbours 1 Si at 1.62 Å, 2 Zn at 1.98–2.00 Å, 2 K at 3.10–3.48 Å
Volume 410.3 Å³ per formula unit, formation energy -8816 kJ/mol

---

AcAu2Cd
Space group Fm-3m (No. 225), 16 atoms in the conventional cell
Cell: a = 7.264 Å
'''

"We're preparing to go through the gate to…"

"The name of the planet doesn't matter, Major, please continue."

"We went through the gate and came out of the other side on the planet. Colonel O'Neill ordered me to go with Daniel to find some mineral samples, and then try and help Daniel with the translation of some ancient runes."

"And what happened next?" McKenzie asked.

"We…uh…oh, God!"

"What is happening, Major?" McKenzie asked again, leaning forwards on his chair.

"We're…uh…we're under fire!" Sam said, her fingers digging into the material of the chair, "It's a group of Jaffa…about five of them."

"What are they doing, Major?" He asked.

"They're firing at us, they - Daniel's taken a hit. He's on the ground. One of the jaffa is coming over to me, he's got his staff weapon raised."


"I..I surrender, I put my gun down. He's turning around to talk to one of the others. He…oh…he's got a symbiote in his hands…"

Her fingernails dug further into the soft leather of the chair.

"Keep going, Major," McKenzie said softly.

"He's coming closer to me…I turn around and start to run away, but one of the others trips me up with his staff weapon. I'm lying flat on the ground next to Daniel, then they…"

"Major?" McKenzie pressed, as she let out a cry of pain.

"Agh!" She sat up abruptly from the chair, breathing heavily.

"Major, what did you see?" McKenzie asked.

"They…oh, I'm sorry, could you please give me a minute?"

"Of course," McKenzie replied, going over to the water cooler and pouring Sam a cup, taking it back over to her. So now she'd found out what had happened to her at the start of the missing eight years, but she still had a way to go.

As he looked at her, he felt a wave of sympathy. She looked very scared, and he very much doubted that the worst was over for her yet.

"Are you feeling any better?" he asked.

"Mmm," Sam replied, taking another sip of the water and clenching her shaking hands together.

"Can you tell me what happened?"

"They…pulled the shirt off of me, and…I could feel the symbiote on my back…"

"They infested you?" McKenzie asked, trying to cut the agony off a little shorter.

"Yes," Sam said brokenly.

"Major, we don't have to continue any further with this if you feel that you are not able…"

"No, that on its own isn't enough to make people stop talking to me - they're used to it by now. No. I need to find out what really happened before I disappeared."

"Very well," McKenzie said, settling back into his chair. "When you're ready."

To Be Continued…

Next time: McKenzie takes Sam deeper into her subconscious in an attempt to discover what really happened to her during the eight years she was missing.

Author Note: Sorry it took so long! Please send your feedback to jm-webmistressfsmail.net